How To Brush Your Teeth Properly

How To Brush Your Teeth Properly

It is vital that you know how to correctly brush your teeth, as incorrect brushing will likely lead to oral issues before long. The objective of brushing one’s teeth is to remove as much food residue as possible, and when you consider that the insides of a person’s mouth is far from smooth, it can be difficult to reach some areas. Failure to effectively clean your teeth can have serious consequences, as decay will soon follow, if the brushing technique issue is not addressed.

Choosing A Suitable Toothbrush

How To Brush Your Teeth Properly

Image Source: Pexels

Just as important as the brushing technique, selecting the right type of toothbrush will ensure optimum performance when you brush. Ask any orthodontist Gold Coast has and they will confirm that a soft brush with a small head is the best type of toothbrush to use, and most dentists will stock good quality toothbrushes. A small headed toothbrush can help to reach the awkward areas in between the teeth and the soft bristles will not damage your gums.

Two-Minute Brushing

The experts say it should take at least 120 seconds to brush your teeth, and while that might not sound a long time, next time you brush, time how long it takes and you might be surprised at how quick you have been brushing. Use short, gentle strokes, while focusing on the line between the teeth and gums – where most food particles are trapped.

Brush At A 45-Degree Angle

How To Brush Your Teeth Properly

Image Source: Pexels

For best results, the head of the toothbrush should be tilted at around 45 degrees, while also sweeping away from the gum line, which helps to remove plaque. Don’t be afraid to go over the same areas more than once and by changing the angle and brushing motion, you are maximising your chances of removing food particles.

Brush Your Tongue

Brushing your tongue will help to keep your breath fresh and although it might feel strange at first, it will soon become second nature. If you would like some further reading on the importance of brushing your tongue, there are articles you can find online. Brushing the tongue should be done with gentle strokes and you can vary the motion, from circular to up and down, which helps optimise the cleaning process.

What Type Of Toothpaste Should I Use?

There are many different types of toothpaste on the market and it really is down to personal preference, as to which you use. If you are a smoker, then use a toothpaste that removes tobacco stains. Many dentists recommend using a powdered toothpaste, as this is more effective than a cream or paste, due to the added abrasion. If you are at all unsure about the best toothpaste, you can always ask your dentist.

How To Brush Your Teeth Properly

Image Source: Pixabay

Next comes simulation data. The article continues afterwards.
'''
## Relaxed crystal structures (calculated, ±0.03 eV per atom)

NaCaBiTiO6
Space group F-43m (No. 216), 40 atoms in the conventional cell
Cell: a = 7.912 Å
Na ×4 at 0.5000 0.5000 0.5000; neighbours 12 O at 2.80 Å
Ca ×4 at 0.0000 0.0000 0.0000; neighbours 12 O at 2.80 Å
Ti ×4 at 0.2500 0.7500 0.7500; neighbours 6 O at 1.92 Å
Bi ×4 at 0.7500 0.7500 0.7500; neighbours 6 O at 2.03 Å
O ×24 at 0.2500 0.5067 0.7500; neighbours 1 Ti at 1.92 Å, 1 Bi at 2.03 Å, 2 Ca at 2.80 Å, 2 Na at 2.80 Å
Volume 123.8 Å³ per formula unit, formation energy -22.16 eV per formula unit
Same arrangement of atoms: KLaPrSbO6, KBaPrBiO6, PrEuMnWO6, BaEuDyWO6

NaCaBiZrO6
Space group F-43m (No. 216), 40 atoms in the conventional cell
Cell: a = 8.166 Å
Na ×4 at 0.7500 0.7500 0.7500; neighbours 12 O at 2.89 Å
Ca ×4 at 0.7500 0.7500 0.2500; neighbours 12 O at 2.89 Å
Zr ×4 at 0.5000 0.5000 0.5000; neighbours 6 O at 2.05 Å
Bi ×4 at 0.0000 0.5000 0.5000; neighbours 6 O at 2.04 Å
O ×24 at 0.7494 0.0000 0.5000; neighbours 1 Bi at 2.04 Å, 1 Zr at 2.05 Å, 2 Ca at 2.89 Å, 2 Na at 2.89 Å
Volume 136.1 Å³ per formula unit, formation energy -23.38 eV per formula unit
Same arrangement of atoms: SrNdEuNbO6, SmEuFeSnO6, SrEuYSbO6, SrCoGdFeO6

Ca2BiNb2O8
Space group P-1 (No. 2), 26 atoms in the conventional cell
Cell: a = 5.376 Å, b = 6.780 Å, c = 10.527 Å, α = 79.60 °, β = 87.72 °, γ = 89.48 °
Ca ×2 at 0.2531 0.8827 0.5752; neighbours 7 O at 2.25–3.13 Å
Ca ×2 at 0.2539 0.4208 0.4315; neighbours 6 O at 2.26–2.69 Å
Nb ×2 at 0.2574 0.9598 0.2609; neighbours 6 O at 1.83–2.27 Å
Nb ×2 at 0.2314 0.3134 0.7416; neighbours 6 O at 1.84–2.24 Å
Bi ×2 at 0.2981 0.6697 0.9843; neighbours 4 O at 2.22–2.63 Å
O ×2 at 0.9443 0.9492 0.1817; neighbours 2 Nb at 1.92–2.04 Å, 1 Ca at 3.13 Å
O ×2 at 0.5565 0.2568 0.8271; neighbours 2 Nb at 2.00–2.10 Å, 1 Bi at 2.30 Å
O ×2 at 0.4253 0.1668 0.1580; neighbours 1 Nb at 1.83 Å, 1 Bi at 2.22 Å
O ×2 at 0.0840 0.4544 0.8579; neighbours 1 Nb at 1.84 Å, 2 Bi at 2.47–2.63 Å
O ×2 at 0.5302 0.8473 0.3859; neighbours 2 Nb at 2.06–2.24 Å, 3 Ca at 2.29–2.69 Å
O ×2 at 0.9652 0.2909 0.6149; neighbours 2 Nb at 2.02–2.27 Å, 3 Ca at 2.26–2.80 Å
O ×2 at 0.6661 0.4509 0.3800; neighbours 1 Nb at 1.93 Å, 3 Ca at 2.26–2.36 Å
O ×2 at 0.8382 0.8857 0.6107; neighbours 1 Nb at 1.91 Å, 3 Ca at 2.25–2.34 Å
Volume 188.6 Å³ per formula unit, formation energy -35.58 eV per formula unit

CaNiBiO5
Space group P2_1/c (No. 14), 32 atoms in the conventional cell
Cell: a = 5.810 Å, b = 10.331 Å, c = 8.273 Å, β = 106.61 °
Ca ×4 at 0.5270 0.0992 0.6808; neighbours 6 O at 2.22–2.53 Å
Ni ×4 at 0.0984 0.3837 0.4337; neighbours 5 O at 1.83–2.21 Å
Bi ×4 at 0.0055 0.8994 0.6548; neighbours 6 O at 2.05–2.17 Å
O ×4 at 0.8483 0.9529 0.8491; neighbours 2 Ni at 1.88–2.21 Å, 1 Bi at 2.14 Å, 1 Ca at 2.49 Å
O ×4 at 0.2596 0.0221 0.8129; neighbours 1 Ni at 1.83 Å, 1 Bi at 2.10 Å, 1 Ca at 2.28 Å
O ×4 at 0.1640 0.7798 0.1811; neighbours 1 Ni at 1.88 Å, 1 Bi at 2.05 Å, 1 Ca at 2.22 Å
O ×4 at 0.7842 0.4546 0.0121; neighbours 2 Bi at 2.11–2.17 Å, 2 Ca at 2.38–2.53 Å
O ×4 at 0.7268 0.7221 0.0257; neighbours 1 Ni at 1.93 Å, 1 Bi at 2.08 Å, 1 Ca at 2.29 Å
Volume 119.0 Å³ per formula unit, formation energy -11.44 eV per formula unit

CaBi2O4
Space group P1 (No. 1), 14 atoms in the conventional cell
Cell: a = 6.595 Å, b = 6.733 Å, c = 6.958 Å, α = 117.23 °, β = 92.84 °, γ = 114.22 °
Ca ×1 at 0.0388 0.9981 0.0413; neighbours 6 O at 2.28–2.84 Å
Ca ×1 at 0.3980 0.7184 0.1024; neighbours 6 O at 2.30–2.66 Å
'''
Back to the article.

It is especially important that children know how to correctly brush and floss, so you might want to pass on this new knowledge to your family. With correct brushing, regular flossing and the use of an antiseptic mouthwash, your oral hygiene will go a long way towards maintaining healthy teeth and gums.

Of course, you still need to have regular dental examinations, which will detect any issues in a timely manner, and treatment can be carried out.